**Given**
<<<
Calculated conformers of C/C(=C\CC(=O)O)C(N)=O (gas phase, atoms numbered as in the SMILES, hydrogens last, ±0.1 kcal/mol):

{"conformer": "1", "shape": "C2-C3-C4-C5 -134°; C3-C4-C5-O6 -3°; C4-C5-O7-H17 180°; C1-C2-C8-N9 154°; C2-C8-N9-H18 -20°", "energy_above_the_lowest_kcal_per_mol": 0.00}
{"conformer": "2", "shape": "C2-C3-C4-C5 83°; C3-C4-C5-O6 -99°; C4-C5-O7-H17 -177°; C1-C2-C8-N9 1°; C2-C8-N9-H18 -177°", "energy_above_the_lowest_kcal_per_mol": 1.00}
{"conformer": "3", "shape": "C2-C3-C4-C5 107°; C3-C4-C5-O6 -126°; C4-C5-O7-H17 180°; C1-C2-C8-N9 -155°; C2-C8-N9-H18 21°", "energy_above_the_lowest_kcal_per_mol": 1.13}
{"conformer": "4", "shape": "C2-C3-C4-C5 -82°; C3-C4-C5-O6 58°; C4-C5-O7-H17 -180°; C1-C2-C8-N9 4°; C2-C8-N9-H18 173°", "energy_above_the_lowest_kcal_per_mol": 1.38}

* * *

Bonds broken and formed (calculated, isolated molecules, 298.15 K, bond dissociation enthalpies in kJ/mol, ±2 kJ/mol):

CC(=O)N1CCOC(O)C1 + CCl → CO + CC(=O)N1CCOC(Cl)C1: ΔH 30 kJ/mol
  broken: O-C in CC(=O)N1CCOC(O)C1 423, C-Cl in CCl 350
  formed: O-C in CO 384, C-Cl in CC(=O)N1CCOC(Cl)C1 359

CC(=O)N1CCOC(S)C1 + F → CC(=O)N1CCOC(F)C1 + S: ΔH 3 kJ/mol
  broken: C-S in CC(=O)N1CCOC(S)C1 310, F-H in F 570
  formed: C-F in CC(=O)N1CCOC(F)C1 497, S-H in S 380

CC(=O)NC1CN(C(=O)O)CCO1 + F → CC(=O)F + NC1CN(C(=O)O)CCO1: ΔH 27 kJ/mol
  broken: C-N in CC(=O)NC1CN(C(=O)O)CCO1 398, F-H in F 570
  formed: C-F in CC(=O)F 509, N-H in NC1CN(C(=O)O)CCO1 432

CC(=O)NC1CN(C(C)=O)CCO1 + F → CC(=O)NF + CC(=O)N1CCOCC1: ΔH 272 kJ/mol
  broken: N-C in CC(=O)NC1CN(C(C)=O)CCO1 411, F-H in F 570
  formed: N-F in CC(=O)NF 301, C-H in CC(=O)N1CCOCC1 408

* * *

Enthalpies of homolysis, computed (isolated molecules, 298.15 K, ±2 kJ/mol)

C#Cc1ccccc1C(=O)O

{"bond": "C-C", "radicals_formed": "C#Cc1[c]cccc1 + O=[C]O", "enthalpy_of_homolysis_kj_per_mol": 434.4}
{"bond": "C-O", "radicals_formed": "C#Cc1ccccc1[C]=O + [OH]", "enthalpy_of_homolysis_kj_per_mol": 447.7}
{"bond": "O-H", "radicals_formed": "C#Cc1ccccc1C([O])=O + [H]", "enthalpy_of_homolysis_kj_per_mol": 449.5}
{"bond": "C-H", "radicals_formed": "C#Cc1c[c]ccc1C(=O)O + [H]", "enthalpy_of_homolysis_kj_per_mol": 472.8}
{"bond": "C-H", "radicals_formed": "C#Cc1cc[c]cc1C(=O)O + [H]", "enthalpy_of_homolysis_kj_per_mol": 474.3}
{"bond": "C-H", "radicals_formed": "C#Cc1ccc[c]c1C(=O)O + [H]", "enthalpy_of_homolysis_kj_per_mol": 475.3}
{"bond": "C-H", "radicals_formed": "C#Cc1[c]cccc1C(=O)O + [H]", "enthalpy_of_homolysis_kj_per_mol": 478.4}
{"bond": "C-H", "radicals_formed": "[C]#Cc1ccccc1C(=O)O + [H]", "enthalpy_of_homolysis_kj_per_mol": 551.6}
{"bond": "C-C", "radicals_formed": "[C]#C + O=C(O)c1[c]cccc1", "enthalpy_of_homolysis_kj_per_mol": 571.2}

OCc1c[nH]c(CO)n1

{"bond": "C-O", "radicals_formed": "[CH2]c1nc(CO)c[nH]1 + [OH]", "enthalpy_of_homolysis_kj_per_mol": 343.1}
{"bond": "C-H", "radicals_formed": "O[CH]c1nc(CO)c[nH]1 + [H]", "enthalpy_of_homolysis_kj_per_mol": 345.0}
{"bond": "C-H", "radicals_formed": "O[CH]c1c[nH]c(CO)n1 + [H]", "enthalpy_of_homolysis_kj_per_mol": 348.3}
{"bond": "C-O", "radicals_formed": "[OH] + [CH2]c1c[nH]c(CO)n1", "enthalpy_of_homolysis_kj_per_mol": 348.4}
{"bond": "N-H", "radicals_formed": "OCC1=C[N]C(CO)=N1 + [H]", "enthalpy_of_homolysis_kj_per_mol": 385.9}
{"bond": "O-H", "radicals_formed": "[O]Cc1nc(CO)c[nH]1 + [H]", "enthalpy_of_homolysis_kj_per_mol": 439.2}
{"bond": "O-H", "radicals_formed": "[O]Cc1c[nH]c(CO)n1 + [H]", "enthalpy_of_homolysis_kj_per_mol": 442.2}
>>>

**Exercise**
One line above contains "478.4}". Quote it in full.

**Solution**
{"bond": "C-H", "radicals_formed": "C#Cc1[c]cccc1C(=O)O + [H]", "enthalpy_of_homolysis_kj_per_mol": 478.4}

Encouraging Employee Development is Essential to Retention

One of the top reasons that cause employees to leave a job is the lack of opportunity for growth. This could pertain to a number of things. Perhaps they are not qualified for the position they eventually want, but they may feel as though their company isn’t trying to help them succeed. Or maybe they feel as though they are no longer growing their professional portfolio. Whatever the reason is, to keep employee retention rates up, you must support their professional growth.

Make a Plan

It’s so important to integrate employee growth strategies into your workplace. When employees see that you are committed to keeping them, they will give you the same commitment. Set a goal that you want to achieve through the outcome of your plan. Whether that is a lower turnover rate, or a higher satisfaction rate on employee surveys, it’s important to have an objective in mind.

In the planning stage, it can be helpful to get external consultants to come and assess your workplace and evaluate your needs.


Coming up with a strategy is one thing, but then you have to commit to it. Stick to the plan and stick to your word, because if your employees get the impression you don’t care about their development, they won’t care about your company and they’ll start to look for other opportunities.

Hype up what you’re doing around the workplace! If you’re offering to send employees to conferences or educational programs, spread the word. It’s pointless to offer these types of things if you don’t get the word out. If there is a process for having professional development approved, make sure it is clearly communicated to all your employees and they understand the kinds of investments available to them.

Follow up

The follow up part of your plan is just as important (if not more) as the plan itself. Follow up with surveys and interviews with employees. Make sure to survey or interview several different employees with varying seniority and who work in all different departments. It is often a good idea to make these surveys anonymous or have them administered by a third party. This way, employees are more likely to be truthful in their answers, and you’ll get more accurate results.

How We Can Help

The Headhunters can offer services that are related to employee retention. We will work with you to develop a plan, put it into action, and see it through until the very end. We can also administer custom team assessments to give you deeper insights into everything from workstyle behaviours, to leadership qualities, business reasoning and risk reduction.

Start creating your employee retention plan today, contact us to get started!